Toni Luhti

Sep 4, 2021

[numbers from a calculation, not part of this piece]
**Vibrations (calculated, gas phase, harmonic)**

**C=C[C@@H]1C(=O)N[C@H]1C=O, C6H7NO2**

Harmonic vibrations (cm^-1): 66, 78, 91, 189, 225, 242, 338, 393, 424, 508, 618, 702, 721, 770, 865, 905, 948, 963, 1010, 1015, 1064, 1102, 1150, 1178, 1204, 1250, 1296, 1327, 1354, 1399, 1407, 1467, 1693, 1781, 1868, 2942, 3052, 3086, 3148, 3156, 3246, 3617
Zero-point energy: 322 kJ/mol
Entropy at 298.15 K (vibrations below 60 cm^-1 counted as 60): 391.0 J/(mol K)
Rotational constants (GHz): 2.346, 1.282, 0.931

**C=C[C@@H]1C(=O)N[C@@H]1CC(=O)O, C7H9NO3**

Harmonic vibrations (cm^-1): 44, 62, 71, 97, 130, 174, 217, 340, 360, 421, 475, 505, 533, 552, 630, 643, 671, 728, 787, 857, 888, 905, 953, 964, 1019, 1036, 1053, 1108, 1126, 1164, 1181, 1199, 1236, 1276, 1316, 1334, 1344, 1387, 1402, 1439, 1457, 1458, 1687, 1808, 1849, 3058, 3070, 3081, 3107, 3143, 3155, 3247, 3627, 3767
Zero-point energy: 414 kJ/mol
Entropy at 298.15 K (vibrations below 60 cm^-1 counted as 60): 435.1 J/(mol K)
Rotational constants (GHz): 1.985, 0.694, 0.573

**C=C[C@@H]1C(=O)N[C@H]1CC(=O)O, C7H9NO3**

Harmonic vibrations (cm^-1): 43, 55, 76, 88, 111, 190, 252, 280, 339, 407, 467, 498, 510, 560, 623, 649, 682, 723, 750, 880, 893, 918, 943, 978, 1014, 1032, 1076, 1095, 1155, 1171, 1182, 1209, 1236, 1261, 1302, 1313, 1329, 1386, 1402, 1440, 1457, 1468, 1694, 1810, 1856, 3053, 3068, 3086, 3105, 3146, 3154, 3243, 3626, 3767
Zero-point energy: 413 kJ/mol
Entropy at 298.15 K (vibrations below 60 cm^-1 counted as 60): 438.3 J/(mol K)
Rotational constants (GHz): 1.967, 0.613, 0.508

**C=C[C@@H]1C(=O)N[C@@H]1F, C5H6FNO**

Harmonic vibrations (cm^-1): 71, 73, 186, 212, 332, 429, 489, 511, 520, 638, 719, 822, 846, 933, 948, 1016, 1020, 1037, 1111, 1165, 1189, 1206, 1296, 1320, 1332, 1391, 1399, 1469, 1694, 1878, 3096, 3121, 3150, 3182, 3245, 3627
Zero-point energy: 279 kJ/mol
Entropy at 298.15 K (vibrations below 60 cm^-1 counted as 60): 363.3 J/(mol K)
Rotational constants (GHz): 2.537, 2.048, 1.247

**C=C[C@@H]1C(=O)N[C@H]1F, C5H6FNO**

Harmonic vibrations (cm^-1): 72, 88, 170, 242, 325, 401, 449, 520, 568, 641, 730, 764, 883, 966, 1006, 1016, 1024, 1064, 1072, 1108, 1168, 1208, 1300, 1331, 1352, 1391, 1402, 1459, 1689, 1871, 3090, 3115, 3152, 3162, 3252, 3627
Zero-point energy: 279 kJ/mol
Entropy at 298.15 K (vibrations below 60 cm^-1 counted as 60): 361.5 J/(mol K)
Rotational constants (GHz): 3.052, 1.823, 1.267


Computed positions (Å) and forces (eV/Å, ±0.009), a distorted molecule. Atoms in the order of the SMILES, hydrogens last

N[C@@H](CO)C(=O)NCC1CC1

Energy above the relaxed shape: 6.45 eV

{"atoms": ["N", "C", "C", "O", "C", "O", "N", "C", "C", "C", "C", "H", "H", "H", "H", "H", "H", "H", "H", "H", "H", "H", "H", "H", "H"],
 "positions": [[-1.87, -1.48, -0.21], [-1.01, -1.94, -1.02], [-1.25, -1.94, -2.36], [-1.5, -0.69, -2.96], [0.22, -1.0, -0.79], [0.96, -0.91, -1.62], [0.47, -0.58, 0.58], [1.41, 0.31, 0.69], [1.14, 1.18, 1.83], [1.56, 2.57, 1.95], [0.2, 2.53, 1.59], [-2.31, -0.53, -0.5], [-2.75, -2.15, -0.04], [-0.73, -2.94, -0.68], [-2.23, -2.63, -2.71], [-0.56, -2.44, -3.06], [-0.67, -0.22, -3.01], [-0.22, -0.69, 1.18], [2.2, -0.26, 1.02], [1.84, 1.17, -0.03], [0.99, 0.82, 2.9], [1.89, 3.23, 2.9], [2.34, 3.02, 1.07], [-0.66, 2.88, 2.07], [0.01, 2.6, 0.62]],
The piece goes on here.

#4 Consuming products or services?

Products in data world

Let's start with what is a product? A product is an item that can even be sold or used. Usually, a product refers to something physical or virtual that you can give or own. If this universal definition is translated into the data world, then it could mean an Excel file that contains contact information for customers, which you can buy from a vendor. Or it could even mean database copies where there is location information about potential customers that you can upload to your own CRM system for marketing.

There are pros and cons to product thinking. Today, as more and more data is being collected, globalization is accelerating and the boundaries of countries and industries are blurring, data is becoming obsolete quickly, so it may not be worth collecting for yourself as a product. Outdated or poor quality data is problematic throughout when quality services or decisions based on the data should be made.

Services in data world

So what about the definition of service? Everything in the world is being servitized. A service is often defined as a thing that is produced and consumed at the same time, based on need. So only when something is really needed is that service procured. Examples could be barber services, modern forms of mobility and digital entertainment (streaming) services. These are usually paid a monthly fee or simply according to actual consumption, for example. In the data world, this definition would mean that, as a customer, you would be able to get the data you need, when you need it, in the right format and at the right time, for which you pay according to usage. On top of that, a product is usually something you buy and then own when you only consume the service and enjoy value when you need it.

So there is a big difference between data products and data services in their fundamental logic and this will change the way we all use, acquire and value data in the future. The megatrend of service deployment is also spreading to the data economy. As you can read from our other blogs, outdated and poor quality data is an expensive price for a company. In addition, when data is used, or when it is needed, it does not need to be stored for itself or passed on from other life-cycle costs, it is clear that real-time data flows and Data-as-a-Service actors are raising their heads around the world.

In future blogs we will discuss data products and data services more in depth but for now, you need to think thought how you should be prepared for such a shift. Are you taking this into account in your data strategy and data infrastructure?